NoViolet Bulawayo. Writer

Elizabeth Zandile Tshele was born in Tsholotsho Department, Zimbabwe, on 12 October 1981. Known in the literary world as NoViolet Bulawayo  – the name recalls her mother, who died when she was just 18 months old, and the town where she grew up, the second largest in Zimbabwe, after Harare.

## Crystal structures (computed, from a machine-learned potential, ±0.03 eV/atom)

Sr2La2Mn4O11
Space group I4/mmm (No. 139), 38 atoms in the conventional cell
Cell: a = 5.520 Å, c = 15.205 Å
Sr ×4 at 0.0000 0.5000 0.0000; neighbours 10 O at 2.72–2.76 Å
La ×4 at 0.0000 0.5000 0.2500; neighbours 12 O at 2.73–2.76 Å
Mn ×4 at 0.5000 0.5000 0.3728; neighbours 5 O at 1.88–1.99 Å
Mn ×4 at 0.5000 0.5000 0.8796; neighbours 6 O at 1.83–2.02 Å
O ×16 at 0.7587 0.7587 0.8759; neighbours 2 Mn at 1.88–2.02 Å, 2 Sr at 2.72 Å, 2 La at 2.73 Å
O ×4 at 0.5000 0.5000 0.2420; neighbours 2 Mn at 1.85–1.99 Å, 4 La at 2.76 Å
O ×2 at 0.5000 0.5000 0.0000; neighbours 2 Mn at 1.83 Å, 4 Sr at 2.76 Å
Volume 231.7 Å³ per formula unit, formation energy -2.777 eV/atom

SrLa3Mn4O12
Space group R-3c (No. 167), 120 atoms in the conventional cell
Cell: a = 10.987 Å, c = 13.261 Å
Sr ×6 at 0.0000 0.0000 0.7500; neighbours 12 O at 2.53–3.03 Å
La ×18 at 0.8318 0.6667 0.4167; neighbours 12 O at 2.47–3.02 Å
Mn ×6 at 0.0000 0.0000 0.5000; neighbours 6 O at 1.95 Å
Mn ×18 at 0.5000 0.0000 0.5000; neighbours 6 O at 1.94 Å
O ×36 at 0.4425 0.8360 0.5858; neighbours 2 Mn at 1.95 Å, 3 La at 2.47–3.02 Å, 1 Sr at 2.77 Å
O ×18 at 0.9424 0.3333 0.5833; neighbours 2 Mn at 1.95 Å, 3 La at 2.48–2.73 Å, 1 Sr at 3.03 Å
O ×18 at 0.0000 0.2303 0.7500; neighbours 2 Mn at 1.94 Å, 1 Sr at 2.53 Å, 3 La at 2.74–2.95 Å
Volume 231.0 Å³ per formula unit, formation energy -2.908 eV/atom
Same arrangement of atoms: CaLa3Mn4O12, BaLa3Mn4O12

Sr3La5Mn8O24
Space group C2 (No. 5), 80 atoms in the conventional cell
Cell: a = 10.854 Å, b = 10.936 Å, c = 9.375 Å, β = 124.75 °
Sr ×2 at 0.0000 0.1242 0.0000; neighbours 12 O at 2.54–2.98 Å
Sr ×2 at 0.0000 0.3765 0.5000; neighbours 12 O at 2.54–3.01 Å
Sr ×2 at 0.0000 0.6246 0.0000; neighbours 12 O at 2.55–2.94 Å
La ×4 at 0.7512 0.3750 0.0023; neighbours 12 O at 2.48–2.99 Å
La ×2 at 0.0000 0.8747 0.5000; neighbours 12 O at 2.48–2.91 Å
La ×4 at 0.2496 0.6250 0.4991; neighbours 12 O at 2.48–2.99 Å
Mn ×4 at 0.6255 0.6255 0.7509; neighbours 6 O at 1.93–1.95 Å
Mn ×4 at 0.1253 0.6245 0.7505; neighbours 6 O at 1.93–1.95 Å
Mn ×4 at 0.8759 0.3750 0.7508; neighbours 6 O at 1.93–1.95 Å
Mn ×4 at 0.6251 0.3750 0.2493; neighbours 6 O at 1.93–1.95 Å
O ×4 at 0.2508 0.6480 0.0002; neighbours 2 Mn at 1.93 Å, 2 La at 2.48–2.99 Å, 2 Sr at 2.72–2.73 Å
O ×4 at 0.7684 0.2586 0.2699; neighbours 2 Mn at 1.93 Å, 2 Sr at 2.54–2.94 Å, 2 La at 2.70–2.72 Å
O ×4 at 0.9759 0.2382 0.7254; neighbours 2 Mn at 1.94 Å, 2 La at 2.48–2.98 Å, 2 Sr at 2.73 Å
O ×4 at 0.7446 0.3976 0.4999; neighbours 2 Mn at 1.95 Å, 3 La at 2.49–2.98 Å, 1 Sr at 2.78 Å
O ×4 at 0.0223 0.7410 0.2762; neighbours 2 Mn at 1.94 Å, 3 La at 2.49–2.99 Å, 1 Sr at 2.77 Å
O ×4 at 0.2276 0.7615 0.7280; neighbours 2 Mn at 1.95 Å, 3 La at 2.49–2.73 Å, 1 Sr at 2.98 Å
O ×4 at 0.5233 0.4861 0.7691; neighbours 2 Mn at 1.95 Å, 3 La at 2.49–2.99 Å, 1 Sr at 2.77 Å
O ×4 at 0.7323 0.5094 0.2339; neighbours 2 Mn at 1.93 Å, 2 Sr at 2.54–2.92 Å, 2 La at 2.71 Å
O ×2 at 0.0000 0.8573 0.0000; neighbours 2 Mn at 1.93 Å, 2 Sr at 2.55–2.92 Å, 2 La at 2.72 Å
O ×2 at 0.0000 0.1016 0.5000; neighbours 2 Mn at 1.95 Å, 3 La at 2.48–2.72 Å, 1 Sr at 3.01 Å
O ×4 at 0.0215 0.4891 0.7713; neighbours 2 Mn at 1.94 Å, 2 La at 2.49–2.96 Å, 2 Sr at 2.71 Å
O ×4 at 0.2337 0.5080 0.2332; neighbours 2 Mn at 1.94 Å, 1 Sr at 2.55 Å, 3 La at 2.72–2.91 Å
O ×2 at 0.0000 0.3561 0.0000; neighbours 2 Mn at 1.93 Å, 2 Sr at 2.54–2.94 Å, 2 La at 2.72 Å
-- end --

Her literary career has been brief, with only two books published, We Need New Names (2013) and Gloria (2022), She was known from the start for her ability to describe, explain and recreate the difficulties, suffering, joys and sorrows of a country that was transformed, in a few years, from a British colony to a promising independent nation – at the hands of a then enthusiastic Robert Mugabe – only to fall into a state in which repression – with Operation Gurkurahundi, led by the army, in which almost 20,000 citizens considered dangerous to the regime were eliminated, poverty, hyperinflation or attrition led to the disillusionment and emigration of a large part of the population.

These themes, permanent in Bulawayo’s literature, are also a way to position herself in the face of the reality of her native country: “The criticism is intentional. In the times we live in, I believe that not being an activist is not an option. Above all if we tell the stories of vulnerable people£”, she said recently in an interview, in the presentation of her book: We Need New Names.

In this novel, the condemnation was disguised, among other tricks, as simple children’s entertainment. Bastardo, Sabediós, Chipo, Stina or Darling, some of its protagonists, played at being countries, and the winners chose the United States, Switzerland or Canada – destinations of much of the emigration from the southern nation – as a reward for the victory, while the losers embodied South Africa, Botswana or Tanzania.

In real life, those who remained in post-colonial Zimbabwe suffered from an increasingly despotic Mugabe, while those who left, like Bulawayo herself  – who left at 18 for the United States to complete her academic education and start his literary career  –  found themselves in a context far from the ideals, the myths and dreams they had before embarking on the migratory project.

This pioneering work placed her on the shortlist for the 2013 Man Booker Prize, making her to be considered the first black African capable of winning the prize. She received due recognition when she was awarded the Caine Prize (2011) for her story Hitting Budapest, the Etisalat Prize and the Hemingway Foundation Award. 

In addition to lecturing at Cornwell University, between 2014 and 2018 she was part of the pan-African literary initiative Writivism. Four years after leaving that project, she returned to the fray with Gloria, a work in which many analysts see parallels with Orwell’s Animal Farm.

Bulawayo uses satire to denounce a power – that of the late Mugabe and that held by the current president, Emmerson Mnangagwa – for which the author is not a comfortable figure. “I know the government is not passionate about my work, but I’m not worried.” And she adds: “If I remain silent, I will in no way help resolve this situation.” (Javier Fariñas Martín) – (Illustration: Tina Ramos Ekongo)